Page 186 of Best Kept Secrets

He placed a finger beneath her chin. “Because you’re a beautiful, dynamic woman, the best damn thing that ever happened to me, Stacey,” he said, meaning it. He couldn’t love her, but he appreciated her kindness and goodness, and her unflagging love for him.

“Then, you do love me a little?”

He smiled down at her and, for her sake, said, “Hell, girl, I love you a lot.”

Her eyes glistened with tears. The radiance with which her face shone made her almost pretty. “Thank you, Junior.”

Angus suddenly leaned forward and pointed toward the horizon. “My God, that looks like—”

“Smoke,” Reede grimly supplied, and floored the accelerator.

Chapter 47

“Sarah Jo!” Alex cried. “What on earth are you doing?”

Sarah Jo smiled placidly. “I followed you here from my house.”


Alex’s eyes were on the knife. It was an ordinary kitchen knife, but it didn’t look all that ordinary in Sarah Jo’s hand. Always before, her hand had looked feminine and frail. Now it looked skeletal and ominous around the handle of the knife.

“I came to rid my life of another nuisance.” Her eyes opened wide, then narrowed. “Just like I did back in Kentucky. My brother got the colt I wanted. It wasn’t fair. I had to get rid of him and that colt, or I could never be happy again.”

“What… what did you do?”

“I lured him into the stable by telling him the colt had colic. Then, I locked the door and started the fire.”

Alex swayed in terror. “How horrible.”

“Yes, it was, actually. You could smell burning horseflesh for miles. The stench hung on for days.”

Alex raised a trembling hand to her lips. The woman was obviously psychotic, and therefore, all the more terrifying.

“I didn’t have to start a fire the night I murdered Celina.”

“Why not?”

“That idiot man, Gooney Bud, had followed her to the ranch. I met him on my way out of the stable. He scared the living daylights out of me, standing there in the shadows so quiet. He went in and saw her. He fell down on top of her and started carrying on something awful. I saw him pick up Dr. Collins’s knife.” She smiled gleefully. “That’s when I knew I wouldn’t have to start a fire and destroy all those lovely horses.”

“You killed my mother,” Alex stated tearfully. “You killed my mother.”

“She was a trashy girl.” Sarah Jo’s expression changed drastically, becoming spiteful. “I prayed every night that she would marry Reede Lambert. That way, I’d get both of them out of my life. Angus didn’t need but one son, the one I gave him,” she cried, thumping her chest with her free fist. “Why did he have to keep that mongrel around?”

“What did that have to do with Celina?”

“That stupid girl let herself get pregnant. Reede wouldn’t have her after that.” She clenched her teeth, distorting her delicate features. “And I had to watch when Junior stepped in to take Reede’s place. He actually wanted to marry her. Imagine a Presley marrying a lowlife with an illegitimate baby. I wasn’t going to let my son ruin his life.”

“So, you looked for an opportunity to kill her.”

“She dropped it into my lap. Junior left the house that night, disconsolate. Then, Angus made a complete fool of himself over her.”

“You overheard their conversation?”

What follows is calculated results that someone left in the piece.
=====
# Enthalpies of isomers of C9H18N2O, calculated (gas phase, 298.15 K, ±0.2 kcal/mol)

{"isomer": "CN(C)[C@@H]1C[C@@H](CN)CCC1=O", "delta_h_relative_to_the_lowest_isomer_listed_kcal_per_mol": 0.0}
{"isomer": "CN(C)[C@@H]1C[C@H](CN)CCC1=O", "delta_h_relative_to_the_lowest_isomer_listed_kcal_per_mol": 0.7}
=====
Back to the piece.

“I eavesdropped.”

“And you were jealous.”

“Jealous?” she said with a musical little laugh. “Good heavens, no. Angus has had other women for almost as long as we’ve been married. I might not even have minded him having Celina, so long as he set her up out of town and away from Junior. But that silly bitch laughed at him—laughed in my husband’s face after he had poured out his heart to her!”